On Sunday (25), during an act on Paulista Avenue, former President Jair Bolsonaro (Liberal Party) asked Brazil to “erase the past”, a reference to the coup attempt on January 8, 2023, in Brasilia. He also asked the National Congress to draft a bill to grant amnesty for the plotters.
"I have a lot to say. There are people who know I would talk. What I'm looking for is pacification, to erase the past. I’m looking for a way to live in peace, not to continue to be alarmed. On the part of the Brazilian parliament, [I want] amnesty for those unfortunate people imprisoned in Brasilia. We no longer want their children to be orphans of living parents," Bolsonaro explained.
The former president insisted on the topic and said that “in the past, we have already granted amnesty for people who committed atrocities in Brazil,” but did not specify to which historical period he was referring. In 1979, a law was used to grant amnesty to state agents who contributed to the dictatorship in the country and committed crimes.
The declarations were made during a pro-Bolsonaro act. About four blocks of the avenue were occupied for the demonstration, which suggests that Bolsonaro supporters had a smaller turnout than expected.
“It had fewer people than they thought, something expected to be between 500,000 and 700,000 demonstrators. However, it was, indeed, a show of force,” Rudá Ricci, a political scientist, highlights. “I believe Bolsonaro’s discourse was obliterated by Silas Malafaia’s speech.”
Without any evidence, evangelical pastor Silas Malafaia suggested that President Luiz Inácio Lula da Silva (Workers’ Party) knew about the January 8 coup attempt. “I have some questions: first, why did Lula rush from Brasilia to Araraquara (the flood in Araraquara occurred on December 28, 10 days earlier)? Was he warned that there would be riots?", the religious leader asked.
“Malafaia’s declaration was terrible. He suggested that Lula knew about January 8. He crossed the redline on a very sensitive topic. What are the interests of a religious leader in exposing himself that way? Does Malafaia want to be arrested? If so, why? Does he want to say he is being persecuted just like Jesus was? Something isn't clear,” Ricci argues.
Supreme Court Justice Alexandre de Moraes included Bolsonaro on the list of those under investigation for the coupist acts of January 8, 2023. For the Moraes, the former president maintained "intense reactions" on social media platforms, which would have encouraged coup plotters.
Unrelated to the article above, calculated results:
+++
# Enthalpies of isomers, computed (gas phase, 298.15 K)

## C12H11NO3S (±0.03 eV)

isomer	enthalpy above the lowest of these (eV)
CSc1oc(Cc2ccccc2)cc1[N+](=O)[O-]	2.428
C=C[C@@H](C=O)S/C=C/c1ccc([N+](=O)[O-])cc1	3.219
C[S@@](=O)CC(=O)/C=C(\O)c1ccc(C#N)cc1	0.000

## C11H20O (±0.01 eV)

isomer	enthalpy above the lowest of these (eV)
C=C[C@@H]1C[C@H](C(C)(C)C)C[C@H]1O	0.002
C=C[C@@H]1C[C@@H](C(C)(C)C)C[C@H]1O	0.000
C=C[C@@H]1C[C@H](C(C)(C)C)C[C@@H]1O	0.010
C=C[C@@H]1C[C@@H](C(C)(C)C)C[C@@H]1O	0.023

## C10H11FO (±0.01 eV)

isomer	enthalpy above the lowest of these (eV)
C/C=C\[C@@H](O)c1ccc(F)cc1	0.074
C/C=C/[C@@H](O)c1ccc(F)cc1	0.000

## C14H16O2S (±0.03 eV)

isomer	enthalpy above the lowest of these (eV)
C=C[C@@H](CC(=O)O)S/C=C/c1ccc(C)cc1	0.000
C=C[C@@H](S/C=C/c1ccc(OC)cc1)C(C)=O	1.197
C=C[C@@H](Oc1ccccc1)S/C=C\CC(C)=O	1.269

## C12H18O (±0.02 eV)

isomer	enthalpy above the lowest of these (eV)
CCOc1ccccc1C(C)(C)C	0.434
C=CC(C=C)OC/C=C/C1CCC1	3.444
OCCCCCCc1ccccc1	0.377
Cc1ccc(C[C@@H](O)C(C)C)cc1	0.000
CC(=O)[C@@H]1C=CCC[C@H]1C1CCC1	1.331

## C10H13NO4S2 (±0.012 eV)

isomer	enthalpy above the lowest of these (eV)
O=C(O)[C@@H]1CCC[C@@H](S(=O)(=O)c2ccns2)C1	0.028
O=C(O)[C@@H]1CCC[C@H](S(=O)(=O)c2ccns2)C1	0.000

## C9H11NO3S (±0.01 eV)

isomer	enthalpy above the lowest of these (eV)
CS(=O)(=O)/C=C(\O)Cc1ccncc1	0.000
CS(=O)(=O)/C=C(/O)Cc1ccncc1	0.288

## C9H13N5O (±0.011 eV)

isomer	enthalpy above the lowest of these (eV)
N#C[C@@H]1NN[C@H]2N[C@@H](C#CNO)CC[C@@H]21	0.000
N#C[C@@H]1NN[C@@H]2N[C@H](C#CNO)CC[C@@H]21	0.083
N#C[C@@H]1NN[C@@H]2N[C@H](C#CNO)CC[C@H]21	0.034
N#C[C@@H]1NN[C@@H]2N[C@@H](C#CNO)CC[C@H]21	0.225
+++
Quick stop
What was striking was the haste of Valdemar da Costa Neto’s appearance at the event. He is the president of Bolsonaro's Liberal Party. Costa Neto spoke at the rally just 20 seconds before the former president arrived, to avoid a joint photograph.
"I came here to tell you that you made the Liberal Party the largest party in Brazil. Homeland, health and freedom with the family," said Neto, who handed over the microphone and left Paulista Avenue with a party entourage.
Costa Neto was the only party president to show up at the rally. No other political party sent representatives to show support for Bolsonaro. Among the pro-Bolsonaro governors elected in 2022, only four attended the event.
According to CNN Brasil, Costa Neto was told to stay away from controversial topics and Bolsonaro during Sunday's demonstration. That's why he chose to make a quick stop in São Paulo.